== Task ==
Copy the lines further on exactly.

== Data ==
=====
Crystal structures (calculated, machine-learned potential, ±0.7 kcal/mol per atom)

### Li5Mn8B8O24
Space group P1 (No. 1), 45 atoms in the conventional cell
Cell: a = 5.175 Å, b = 8.982 Å, c = 11.173 Å, α = 67.70 °, β = 77.00 °, γ = 89.87 °
Li ×1; neighbours 4 O at 1.85–2.04 Å
Li ×1; neighbours 4 O at 1.89–2.06 Å
Li ×1; neighbours 4 O at 1.87–2.11 Å
Li ×1; neighbours 4 O at 1.84–2.06 Å
Li ×1; neighbours 4 O at 1.96–2.13 Å
Mn ×1; neighbours 5 O at 1.90–2.02 Å
Mn ×1; neighbours 5 O at 1.99–2.28 Å
Mn ×1; neighbours 5 O at 1.98–2.31 Å
Mn ×1; neighbours 5 O at 1.90–2.10 Å
Mn ×1; neighbours 5 O at 2.05–2.19 Å
Mn ×1; neighbours 5 O at 1.90–2.02 Å
Mn ×1; neighbours 5 O at 2.06–2.20 Å
Mn ×1; neighbours 5 O at 2.03–2.19 Å
B ×1; neighbours 3 O at 1.34–1.40 Å
B ×1; neighbours 3 O at 1.36–1.40 Å
B ×1; neighbours 3 O at 1.36–1.40 Å
B ×1; neighbours 3 O at 1.34–1.40 Å
B ×1; neighbours 3 O at 1.35–1.42 Å
B ×1; neighbours 3 O at 1.34–1.41 Å
B ×1; neighbours 3 O at 1.34–1.41 Å
B ×1; neighbours 3 O at 1.34–1.41 Å
O ×1; neighbours 1 B at 1.40 Å, 2 Mn at 1.90–2.10 Å
O ×1; neighbours 1 B at 1.34 Å, 1 Li at 1.93 Å, 1 Mn at 2.02 Å
O ×1; neighbours 1 B at 1.40 Å, 2 Mn at 1.90–2.11 Å
O ×1; neighbours 1 B at 1.38 Å, 1 Li at 1.96 Å, 2 Mn at 2.13–2.19 Å
O ×1; neighbours 1 B at 1.40 Å, 2 Mn at 1.90–2.06 Å
O ×1; neighbours 1 B at 1.41 Å, 2 Mn at 1.93–2.14 Å, 1 Li at 2.11 Å
O ×1; neighbours 1 B at 1.38 Å, 1 Li at 2.06 Å, 2 Mn at 2.10–2.19 Å
O ×1; neighbours 1 B at 1.34 Å, 1 Li at 1.85 Å, 1 Mn at 1.92 Å
O ×1; neighbours 1 B at 1.40 Å, 1 Li at 1.95 Å, 2 Mn at 1.99–2.31 Å
O ×1; neighbours 1 B at 1.37 Å, 1 Li at 1.89 Å, 2 Mn at 2.09–2.28 Å
O ×1; neighbours 1 B at 1.34 Å, 1 Li at 1.89 Å, 1 Mn at 2.00 Å
O ×1; neighbours 1 B at 1.36 Å, 2 Li at 1.96–2.10 Å, 1 Mn at 2.06 Å
O ×1; neighbours 1 B at 1.40 Å, 2 Mn at 1.93–2.18 Å
O ×1; neighbours 1 B at 1.41 Å, 2 Mn at 1.92–2.12 Å
O ×1; neighbours 1 B at 1.38 Å, 2 Mn at 2.04–2.19 Å, 1 Li at 2.07 Å
O ×1; neighbours 1 B at 1.34 Å, 1 Li at 1.89 Å, 1 Mn at 1.98 Å
O ×1; neighbours 1 B at 1.35 Å, 1 Li at 1.87 Å, 1 Mn at 2.03 Å
O ×1; neighbours 1 B at 1.38 Å, 2 Mn at 1.90–2.12 Å
O ×1; neighbours 1 B at 1.41 Å, 2 Mn at 1.95–2.15 Å, 1 Li at 2.01 Å
O ×1; neighbours 1 B at 1.42 Å, 2 Mn at 1.97–2.18 Å, 1 Li at 2.04 Å
O ×1; neighbours 1 B at 1.39 Å, 2 Mn at 2.02–2.16 Å, 1 Li at 2.06 Å
O ×1; neighbours 1 B at 1.39 Å, 1 Li at 1.99 Å, 2 Mn at 2.10–2.20 Å
O ×1; neighbours 1 B at 1.36 Å, 2 Li at 1.84–2.13 Å, 1 Mn at 2.05 Å
O ×1; neighbours 1 B at 1.34 Å, 1 Li at 1.91 Å, 1 Mn at 1.99 Å
Volume 466.2 Å³ per formula unit, formation energy −2491 kcal/mol

### LiMn4B4O12
Space group P1 (No. 1), 21 atoms in the conventional cell
Cell: a = 5.115 Å, b = 5.770 Å, c = 8.464 Å, α = 97.15 °, β = 98.61 °, γ = 115.20 °
Li ×1; neighbours 4 O at 1.91–2.06 Å
Mn ×1; neighbours 6 O at 1.86–2.45 Å
Mn ×1; neighbours 5 O at 1.98–2.40 Å
Mn ×1; neighbours 6 O at 1.89–2.30 Å
Mn ×1; neighbours 5 O at 1.86–2.03 Å
B ×1; neighbours 3 O at 1.33–1.40 Å
B ×1; neighbours 3 O at 1.37 Å
B ×1; neighbours 3 O at 1.35–1.39 Å
B ×1; neighbours 3 O at 1.37–1.39 Å
O ×1; neighbours 1 B at 1.39 Å, 2 Mn at 1.89–2.09 Å
O ×1; neighbours 1 B at 1.37 Å, 2 Mn at 1.86–2.45 Å
O ×1; neighbours 1 B at 1.37 Å, 2 Mn at 1.86–2.21 Å
O ×1; neighbours 1 B at 1.40 Å, 2 Mn at 1.93–1.97 Å
O ×1; neighbours 1 B at 1.37 Å, 2 Mn at 1.93–2.04 Å
O ×1; neighbours 1 B at 1.39 Å, 2 Mn at 1.92–2.20 Å
O ×1; neighbours 1 B at 1.33 Å, 1 Li at 1.91 Å, 1 Mn at 1.98 Å
O ×1; neighbours 1 B at 1.39 Å, 2 Mn at 1.98 Å
=====

== Answer ==
Crystal structures (calculated, machine-learned potential, ±0.7 kcal/mol per atom)

### Li5Mn8B8O24
Space group P1 (No. 1), 45 atoms in the conventional cell
Cell: a = 5.175 Å, b = 8.982 Å, c = 11.173 Å, α = 67.70 °, β = 77.00 °, γ = 89.87 °
Li ×1; neighbours 4 O at 1.85–2.04 Å
Li ×1; neighbours 4 O at 1.89–2.06 Å
Li ×1; neighbours 4 O at 1.87–2.11 Å
Li ×1; neighbours 4 O at 1.84–2.06 Å
Li ×1; neighbours 4 O at 1.96–2.13 Å
Mn ×1; neighbours 5 O at 1.90–2.02 Å
Mn ×1; neighbours 5 O at 1.99–2.28 Å
Mn ×1; neighbours 5 O at 1.98–2.31 Å
Mn ×1; neighbours 5 O at 1.90–2.10 Å
Mn ×1; neighbours 5 O at 2.05–2.19 Å
Mn ×1; neighbours 5 O at 1.90–2.02 Å
Mn ×1; neighbours 5 O at 2.06–2.20 Å
Mn ×1; neighbours 5 O at 2.03–2.19 Å
B ×1; neighbours 3 O at 1.34–1.40 Å
B ×1; neighbours 3 O at 1.36–1.40 Å
B ×1; neighbours 3 O at 1.36–1.40 Å
B ×1; neighbours 3 O at 1.34–1.40 Å
B ×1; neighbours 3 O at 1.35–1.42 Å
B ×1; neighbours 3 O at 1.34–1.41 Å
B ×1; neighbours 3 O at 1.34–1.41 Å
B ×1; neighbours 3 O at 1.34–1.41 Å
O ×1; neighbours 1 B at 1.40 Å, 2 Mn at 1.90–2.10 Å
O ×1; neighbours 1 B at 1.34 Å, 1 Li at 1.93 Å, 1 Mn at 2.02 Å
O ×1; neighbours 1 B at 1.40 Å, 2 Mn at 1.90–2.11 Å
O ×1; neighbours 1 B at 1.38 Å, 1 Li at 1.96 Å, 2 Mn at 2.13–2.19 Å
O ×1; neighbours 1 B at 1.40 Å, 2 Mn at 1.90–2.06 Å
O ×1; neighbours 1 B at 1.41 Å, 2 Mn at 1.93–2.14 Å, 1 Li at 2.11 Å
O ×1; neighbours 1 B at 1.38 Å, 1 Li at 2.06 Å, 2 Mn at 2.10–2.19 Å
O ×1; neighbours 1 B at 1.34 Å, 1 Li at 1.85 Å, 1 Mn at 1.92 Å
O ×1; neighbours 1 B at 1.40 Å, 1 Li at 1.95 Å, 2 Mn at 1.99–2.31 Å
O ×1; neighbours 1 B at 1.37 Å, 1 Li at 1.89 Å, 2 Mn at 2.09–2.28 Å
O ×1; neighbours 1 B at 1.34 Å, 1 Li at 1.89 Å, 1 Mn at 2.00 Å
O ×1; neighbours 1 B at 1.36 Å, 2 Li at 1.96–2.10 Å, 1 Mn at 2.06 Å
O ×1; neighbours 1 B at 1.40 Å, 2 Mn at 1.93–2.18 Å
O ×1; neighbours 1 B at 1.41 Å, 2 Mn at 1.92–2.12 Å
O ×1; neighbours 1 B at 1.38 Å, 2 Mn at 2.04–2.19 Å, 1 Li at 2.07 Å
O ×1; neighbours 1 B at 1.34 Å, 1 Li at 1.89 Å, 1 Mn at 1.98 Å
O ×1; neighbours 1 B at 1.35 Å, 1 Li at 1.87 Å, 1 Mn at 2.03 Å
O ×1; neighbours 1 B at 1.38 Å, 2 Mn at 1.90–2.12 Å
O ×1; neighbours 1 B at 1.41 Å, 2 Mn at 1.95–2.15 Å, 1 Li at 2.01 Å
O ×1; neighbours 1 B at 1.42 Å, 2 Mn at 1.97–2.18 Å, 1 Li at 2.04 Å
O ×1; neighbours 1 B at 1.39 Å, 2 Mn at 2.02–2.16 Å, 1 Li at 2.06 Å
O ×1; neighbours 1 B at 1.39 Å, 1 Li at 1.99 Å, 2 Mn at 2.10–2.20 Å
O ×1; neighbours 1 B at 1.36 Å, 2 Li at 1.84–2.13 Å, 1 Mn at 2.05 Å
O ×1; neighbours 1 B at 1.34 Å, 1 Li at 1.91 Å, 1 Mn at 1.99 Å
Volume 466.2 Å³ per formula unit, formation energy −2491 kcal/mol

### LiMn4B4O12
Space group P1 (No. 1), 21 atoms in the conventional cell
Cell: a = 5.115 Å, b = 5.770 Å, c = 8.464 Å, α = 97.15 °, β = 98.61 °, γ = 115.20 °
Li ×1; neighbours 4 O at 1.91–2.06 Å
Mn ×1; neighbours 6 O at 1.86–2.45 Å
Mn ×1; neighbours 5 O at 1.98–2.40 Å
Mn ×1; neighbours 6 O at 1.89–2.30 Å
Mn ×1; neighbours 5 O at 1.86–2.03 Å
B ×1; neighbours 3 O at 1.33–1.40 Å
B ×1; neighbours 3 O at 1.37 Å
B ×1; neighbours 3 O at 1.35–1.39 Å
B ×1; neighbours 3 O at 1.37–1.39 Å
O ×1; neighbours 1 B at 1.39 Å, 2 Mn at 1.89–2.09 Å
O ×1; neighbours 1 B at 1.37 Å, 2 Mn at 1.86–2.45 Å
O ×1; neighbours 1 B at 1.37 Å, 2 Mn at 1.86–2.21 Å
O ×1; neighbours 1 B at 1.40 Å, 2 Mn at 1.93–1.97 Å
O ×1; neighbours 1 B at 1.37 Å, 2 Mn at 1.93–2.04 Å
O ×1; neighbours 1 B at 1.39 Å, 2 Mn at 1.92–2.20 Å
O ×1; neighbours 1 B at 1.33 Å, 1 Li at 1.91 Å, 1 Mn at 1.98 Å
O ×1; neighbours 1 B at 1.39 Å, 2 Mn at 1.98 Å